**Given**
=====
**Enthalpies of isomers, computed (gas phase, 298.15 K, ±0.9 kJ/mol)**

C20H36N2O:

isomer                                                             enthalpy above the lowest of these (kJ/mol)
N[C@@H]1CCCC[C@@H]2C[C@H](O[C@H]3CCC[C@@H]4CCNC[C@H]43)C[C@@H]2C1  0.0
N[C@@H]1CCCC[C@H]2C[C@@H](O[C@@H]3CCC[C@@H]4CCNC[C@H]43)C[C@H]2C1  7.3
N[C@@H]1CCCC[C@@H]2C[C@H](O[C@@H]3CCC[C@H]4CCNC[C@@H]43)C[C@H]2C1  18.7
N[C@@H]1CCCC[C@H]2C[C@H](O[C@@H]3CCC[C@H]4CCNC[C@H]43)C[C@H]2C1    26.6

C10H13N:

isomer                 enthalpy above the lowest of these (kJ/mol)
CC(C)/C=C/C=C/C=C\C#N  0.0
CC(C)/C=C/C=C/C=C/C#N  1.5
CC(C)/C=C/C=C\C=C/C#N  7.4
CC(C)/C=C/C=C\C=C\C#N  7.9

C5H7BrO2S:

isomer                     enthalpy above the lowest of these (kJ/mol)
CS[C@@H]1C(=O)OC[C@H]1Br   0.0
CS[C@@H]1C(=O)OC[C@@H]1Br  6.1

C10H19NOSSi:

isomer                               enthalpy above the lowest of these (kJ/mol)
C=C[C@@H](NC(C)=O)S/C=C/[Si](C)(C)C  0.0
C=C[C@@H](NC(C)=O)S/C=C\[Si](C)(C)C  5.3

-----

# Computed bonds broken and formed (isolated molecules, 298.15 K, bond dissociation enthalpies in kJ/mol, machine-learned potential, ±2 kJ/mol)

CCc1csc(Cl)n1 + OO (hydrogen peroxide) -> OCCc1csc(Cl)n1 + O (water)
Broken: C-H in CCc1csc(Cl)n1 427.2, O-O in OO (hydrogen peroxide) 209.5
Formed: C-O in OCCc1csc(Cl)n1 404.3, H-O in O (water) 496.4
ΔH = 636.7 - 900.7 = -264.0 kJ/mol

CCc1csc(F)n1 + C (methane) -> CF (fluoromethane) + CCc1cscn1
Broken: F-C in CCc1csc(F)n1 514.6, C-H in C (methane) 438.0
Formed: F-C in CF (fluoromethane) 461.5, C-H in CCc1cscn1 465.3
ΔH = 952.6 - 926.8 = 25.8 kJ/mol

CCc1csc(N)n1 + S (hydrogen sulfide) -> NS + CCc1cscn1
Broken: N-C in CCc1csc(N)n1 440.5, S-H in S (hydrogen sulfide) 380.5
Formed: N-S in NS 278.6, C-H in CCc1cscn1 465.3
ΔH = 821.0 - 743.9 = 77.1 kJ/mol

CCc1csc(O)n1 + Br (hydrogen bromide) -> CBr (bromomethane) + Cc1csc(O)n1
Broken: C-C in CCc1csc(O)n1 323.7, Br-H in Br (hydrogen bromide) 364.7
Formed: C-Br in CBr (bromomethane) 293.5, C-H in Cc1csc(O)n1 374.4
ΔH = 688.4 - 667.9 = 20.5 kJ/mol

CCc1csc(S)n1 + [H][H] (hydrogen) -> Cc1csc(S)n1 + C (methane)
Broken: C-C in CCc1csc(S)n1 326.8, H-H in [H][H] (hydrogen) 435.4
Formed: C-H in Cc1csc(S)n1 377.3, C-H in C (methane) 438.0
ΔH = 762.2 - 815.3 = -53.1 kJ/mol

CCc1csc([N+](=O)[O-])n1 + [H][H] (hydrogen) -> Cc1csc([N+](=O)[O-])n1 + C (methane)
Broken: C-C in CCc1csc([N+](=O)[O-])n1 333.6, H-H in [H][H] (hydrogen) 435.4
Formed: C-H in Cc1csc([N+](=O)[O-])n1 383.7, C-H in C (methane) 438.0
ΔH = 769.0 - 821.7 = -52.7 kJ/mol

-----

Tautomers, computed (gas phase, 298.15 K, machine-learned potential, ±2 kJ/mol)

tautomer A,tautomer B,ΔH (A to B) (kJ/mol),ΔG (A to B) (kJ/mol)
N=C(C=[N+]([O-])O)OCc1cccs1,N=C(C[N+](=O)[O-])OCc1cccs1,-32,-31
C#CCN=C(O)OCC,C#CCNC(=O)OCC,-79,-79
=====

**Exercise**
How many lines further up contain "C-Br"?

**Solution**
1

Application for Training Waiver
Step 1: Save this training waiver application as a word document.
Step 2: Enter data on the saved document. Include dates of work experience and training.
Step 3: Save completed application.
Step 4: Email completed training waiver application as an attachment to Adell Moore at: .
Step 5: Application must be verified & submitted by the supervisor & approved by the CountyDirector or designee.
Final decision will be sent to whoever submitted the application and to the case manager.
Date of request:Most Recent Hire Date:
Is applicant registered for New Worker Training? (Y/N) Date of training:
Is applicant a certified case manager? (Y/N) Certification Program Area/Date:
CM Name: Last: First: Middle:
CM Phone Number: CM Email:
County: Region:
Has there been a break in service? (Y/N) How long?
Program Area(s) assigned: CPS FC Adoption RD
Position: (Check one)Case Manager
Case Manager Advanced
Case Manager Specialist
Supervisor: Phone Number:
A. Education
Degree(s): Date obtained:
College/University from which degree obtained:
List any Internship Experience with DFCS:
Number of semesters of internship
Number of hours total in internship
In what program area(s) did you complete your internship?
If a IV-E graduate of a Georgia School of Social Work, list the 2 Child Welfare Courses that
you successfully completed for your BSW/MSW?
B. Previous experience as a full time public child welfare worker for DFCS or another state’s public child welfare agency.
Agency Name:Location:
County DFCS office:
Dates of Employment:
Previously managed a caseload? (answer yes or no)
In what program area?
Beginning and ending dates of work in managing a caseload to
Agency Name:
County DFCS office:
Dates of Employment:
Previously managed a caseload? (answer yes or no)
In What Program Area?
Beginning and ending dates of work in managing a caseload to
C. Previous child welfare training attended in GEORGIA?
Place an x in front of the course(s) you successfully completed and the date of completion after the course name:
Keys Training
Online Training
1) How to use the Training System
2) Roadmap to Successful Online Training
3)New Worker Orientation to DFCS/DFCS
4) Introduction to Child Welfare Services
5)Substance Abuse
6) Child Care
7) CFSR Overview Documentation
CPS Track/Application Legal
Online Track Training Other
3)Family Perservation (Ongoing)
FC Track /Application GA SHINES
Online Track Training : Books 1-19
D. COMPLETE only if you are a veteran case manager changing program areas.
Place an x in front of the course(s) you successfully completed and the date of completion after the course name:
Keys Training
Keys Online Training
1) How to use the Training System
2) Roadmap to Successful Online Training
3)New Worker Orientation to DFCS/DFCS
4) Introduction to Child Welfare Services
5) Substance Abuse
6) Child Care
7) CFSR Overview Documentation
CPS Track/Application Legal
Online Track Training Other
3)Family Perservation (Ongoing)
FC Track /Application GA SHINES
Online Track Training : Books 1-19
E. Previous child welfare training attended in another state (Specify state and list courses and completion dates for each):
F. Other information that will assist us in making a waiver decision:
G. Signature and Email address:
We are requesting that the above-named employee be exempted from all or part of the training sequence for new staff. In our opinion he/she has the knowledge and skills to perform the duties for the position hired without attending all of the required new worker training. The county director, supervisor, and case manager have discussed the waiver request and all are in agreement with this waiver request.
(Supervisor or County Director's Name, Email address, and Date)
My name typed here is equivalent to my signature on this document.
Please email to Education and Training Services Section, Adell Moore,
Revised June 2008